Ficus whitefly—Singhiella simplex
Ficus whitefly (family Aleyrodidae), also called fig whitefly, is a phloem-sucking insect native to Southeast Asia. It was inadvertently introduced into Southern California in 2012. Identification
Adults have dark red eyes, a yellow body, and white wings with faint grayish brown markings. They are about 1/16 inch (1.5 mm) long and at rest resemble small, white and yellow moths. If infested foliage is disturbed the tiny, white adults readily fly.
Nymphs occur on both the upper and lower surface of ficus leaves. They are oval and semitransparent with a pale green, tan, yellow, or whitish body that can blend with the coloration of leaves on which they feed. Last instars (pupae) have distinct red eyes and are about 1/16 inch (1.5 mm) long.
Eggs are elongate to kidney shaped and pale brown to yellow. They occur mostly in dense groups along the midvein and near the base of the underside of ficus leaves. Life cycle
Ficus whitefly develops through 3 life stages: egg, nymph, and adult. Nymphs develop through 4 increasingly larger instars and the last instar is called a pupa. Adults live for about 1 week during which a female lays about 40 eggs. During warm weather egg to adult development occurs in about 1 month. Ficus whitefly has several generations per year. Damage
Hosts of ficus whitefly include Ficus altissima, F. aurea, F. benghalensis, F. benjamina, F. lyrata, F. maclellandii, F. microcarpa, and F. racemosa. While feeding, the whitefly excretes copious honeydew that attracts ants and provides a substrate on which blackish sooty mold grows. Feeding by abundant whiteflies fouls surfaces beneath infested plants. Heavily infested foliage turns yellow, then brown and drops prematurely. Prolonged feeding by abundant whiteflies can cause branch dieback and stunt the growth of young hosts. The flying of numerous adult whiteflies can be annoying. Solutions
Elsewhere in the world ficus whitefly is fed upon by numerous parasitoid (parasitic) wasps and lady beetles (ladybugs) and other predators. It is apparently unknown whether natural enemies help suppress the abundance of ficus whitefly in California.
Provide ficus with a good growing environment and appropriate cultural care to increase plants' tolerance of pest damage. Whiteflies are difficult to control with foliar sprays in part because thoroughly covering the underside of leaves with spray is difficult. Where ficus whitefly is annoyingly abundant or damaging to ficus, the most effective control is to drench the soil around the base of trunks with a systemic neonicotinoid such as dinotefuran or imidacloprid as directed on product labels.
Adapted from Ficus Whitefly (Singhiella simplex) (PDF) by the Los Angeles County Department of Agriculture and Pests of Landscape Trees and Shrubs: An Integrated Pest Management Guide, University of California Statewide Integrated Pest Management Program (UC IPM). |

Premature leaf drop and sooty mold due to ficus whitefly.

Ficus hedge defoliated by ficus whitefly.

Nymphs and pupae of ficus whitefly on a leaf.

Adult ficus whitefly.

# To do
Count the lines below that hold "cc1".

# Input
'''
**Deprotonation enthalpies of C#CCCSSCc1ccc(OC)cc1, computed (isolated molecules, 298.15 K, machine-learned potential, ±0.6 kcal/mol)**

ion formed: atom; deprotonation enthalpy (kcal/mol)
[C-]#CCCSSCc1ccc(OC)cc1: C; 369.5
'''

# Result
2